[Data]
'''
# Crystal structures (calculated, ±0.7 kcal/mol per atom)

### Li2MnNbO4
Space group Imm2 (No. 44), 32 atoms in the conventional cell
Cell: a = 5.902 Å, b = 6.141 Å, c = 8.778 Å
Li ×4 at 0.2490 0.5000 0.2593; neighbours 5 O at 2.09–2.32 Å
Li ×4 at 0.0000 0.2391 0.4895; neighbours 6 O at 2.09–2.29 Å
Mn ×4 at 0.5000 0.7498 0.5075; neighbours 6 O at 2.13–2.26 Å
Nb ×4 at 0.7731 0.5000 0.7479; neighbours 6 O at 1.97–2.17 Å, 1 Nb at 2.68 Å
O ×4 at 0.0000 0.7611 0.7504; neighbours 3 Li at 2.09–2.29 Å, 2 Nb at 2.09 Å, 1 Mn at 2.26 Å
O ×4 at 0.7487 0.0000 0.4723; neighbours 1 Nb at 1.97 Å, 2 Li at 2.09 Å, 2 Mn at 2.15 Å
O ×4 at 0.7553 0.5000 0.5234; neighbours 1 Nb at 1.97 Å, 2 Mn at 2.15 Å, 3 Li at 2.18–2.32 Å
O ×4 at 0.5000 0.7372 0.7498; neighbours 3 Li at 2.10–2.18 Å, 1 Mn at 2.13 Å, 2 Nb at 2.17 Å
Volume 79.5 Å³ per formula unit, formation energy -443 kcal/mol

---

### Li5Mn3Nb2O10
Space group P-1 (No. 2), 20 atoms in the conventional cell
Cell: a = 5.212 Å, b = 5.258 Å, c = 7.972 Å, α = 71.82 °, β = 72.18 °, γ = 79.65 °
Li ×1 at 0.0000 0.5000 0.5000; neighbours 6 O at 2.08–2.19 Å
Li ×2 at 0.5118 0.7673 0.4027; neighbours 6 O at 2.09–2.34 Å
Li ×2 at 0.5182 0.6186 0.7776; neighbours 5 O at 2.06–2.28 Å
Mn ×1 at 0.5000 0.0000 0.0000; neighbours 6 O at 2.12–2.21 Å
Mn ×2 at 0.9953 0.3086 0.8971; neighbours 6 O at 2.11–2.23 Å
Nb ×2 at 0.0134 0.9055 0.6843; neighbours 6 O at 1.94–2.10 Å, 1 Nb at 2.83 Å
O ×2 at 0.2405 0.9502 0.8410; neighbours 1 Nb at 2.05 Å, 2 Li at 2.14–2.24 Å, 3 Mn at 2.17–2.23 Å
O ×2 at 0.7674 0.6738 0.9253; neighbours 1 Nb at 2.10 Å, 3 Mn at 2.11–2.18 Å, 1 Li at 2.11 Å
O ×2 at 0.7624 0.8471 0.5440; neighbours 2 Nb at 2.03–2.08 Å, 4 Li at 2.06–2.34 Å
O ×2 at 0.2367 0.7758 0.2577; neighbours 1 Nb at 2.01 Å, 3 Li at 2.09–2.28 Å, 2 Mn at 2.15–2.20 Å
O ×2 at 0.2383 0.5795 0.6506; neighbours 1 Nb at 1.94 Å, 4 Li at 2.08–2.14 Å, 1 Mn at 2.21 Å
Volume 196.8 Å³ per formula unit, formation energy -1108 kcal/mol

---

### Li2Mn3NbO8
Space group Cc (No. 9), 56 atoms in the conventional cell
Cell: a = 5.911 Å, b = 10.071 Å, c = 9.743 Å, β = 93.53 °
Li ×4 at 0.0110 0.3342 0.0954; neighbours 4 O at 1.94–2.05 Å
Li ×4 at 0.5036 0.4972 0.0122; neighbours 4 O at 1.81–1.99 Å
Mn ×4 at 0.2446 0.4130 0.7841; neighbours 6 O at 1.92–2.17 Å
Mn ×4 at 0.7549 0.4166 0.7855; neighbours 6 O at 1.92–2.29 Å
Mn ×4 at 0.9996 0.1683 0.7871; neighbours 6 O at 1.92–2.18 Å
Nb ×4 at 0.0190 0.3324 0.5111; neighbours 6 O at 1.85–2.25 Å
O ×4 at 0.2415 0.4127 0.4137; neighbours 1 Nb at 1.85 Å, 1 Li at 1.99 Å, 2 Mn at 2.16–2.18 Å
O ×4 at 0.0179 0.4818 0.6539; neighbours 2 Mn at 1.92–2.18 Å, 1 Li at 1.94 Å, 1 Nb at 2.05 Å
O ×4 at 0.0065 0.3336 0.8848; neighbours 3 Mn at 1.92–1.94 Å, 1 Li at 2.05 Å
O ×4 at 0.4904 0.4981 0.6977; neighbours 1 Li at 1.81 Å, 3 Mn at 1.92 Å
O ×4 at 0.7404 0.4224 0.4056; neighbours 1 Li at 1.97 Å, 2 Mn at 2.00 Å, 1 Nb at 2.09 Å
O ×4 at 0.2240 0.2471 0.6415; neighbours 1 Nb at 1.91 Å, 1 Li at 1.96 Å, 2 Mn at 2.15–2.17 Å
O ×4 at 0.7771 0.2628 0.6659; neighbours 1 Li at 1.94 Å, 2 Mn at 1.95 Å, 1 Nb at 2.25 Å
O ×4 at 0.9697 0.8318 0.9077; neighbours 2 Mn at 1.92–2.29 Å, 1 Nb at 1.95 Å, 1 Li at 1.96 Å
Volume 144.7 Å³ per formula unit, formation energy -755 kcal/mol

---

### LiMnNbO4
Space group I2_12_12_1 (No. 24), 28 atoms in the conventional cell
Cell: a = 6.122 Å, b = 6.168 Å, c = 8.841 Å
Li ×4 at 0.0000 0.2500 0.9007; neighbours 4 O at 1.99–2.16 Å
Mn ×4 at 0.2500 0.7662 0.0000; neighbours 6 O at 2.09–2.24 Å
'''

[Task]
One line above contains "2.11–2.18 Å,". Quote it in full.

[Answer]
O ×2 at 0.7674 0.6738 0.9253; neighbours 1 Nb at 2.10 Å, 3 Mn at 2.11–2.18 Å, 1 Li at 2.11 Å